My last stop was the roof. I was watching all the lights flicker from the streets. " Such a pretty view. Isn't it ? " Someone whispers. Who the fuck is it ? I thought it was my mind but it was too loud. I didn't want to look because I would die. " urrm, I guess "

They sat down next to me I looked away from them. " Ally, what's up ? " They said. I ignored them. I just wanted to be in this world right now. Enjoying this lovely view not with someone else. " Ally, answer me ! " They raised their voice. After that sound came out their mouth. I knew exactly who it was. It was Finn. " Why are you here Finn ? "

" Because of you. You might of got lost. I need to look after my sister. " He said. Touching my heart that he remembered what I said at the airport but I didn't want to show it. " Finn, leave me alone. I want time alone. " I pleaded.

" NO ! It is cold and you want time alone up here where everyone can see you. Ally you need to sleep it is 2 o'clock. "

" Finn, please. I will come down soon. "

" Then I am going to sit here until you go back to the hotel room. I will enjoy this view with you but from behind. " I nodded at his suggestion. I didn't care if he was behind me. I just wanted him to be out of eye sight. I looked around to see everything lighting up. This lighten my mood. I got up from where I was sitting and walked past Finn. " You coming ? " I questioned as he was watching me walk past him. " Huh ? Oh right yeah. Sorry. " I brought him back to the planet. I think.

We got to the lift. " Is our room nice. " I wonder. I wanted to know what it was like.

" I guess it's alright but there is a problem. " He said. Looking down at the ground. It was a big thing. " There is only one bed.. " He said.

" WHAT !?!?!?! " I shouted in the lift with only me and Finn. " B...bbbbuuuttt what are we going to do ? " I studded. I was speechless how were we going to sleep.

" Well I guess, we will have to have our own side of the beds and don't cross the line. I guess. "

" I guess we could give it a try but what about if it doesn't work ? " I always have to think about the negatives. " Well I will sleep on the sofa or floor . " Finn said.

" You would do that for me. " I was touched once again. BING !!! The elevator went. This is what stopped my conversation with Finn. I guess it would carry on later. Finn walked in front of me. I slowly followed him. He turned a corner which led us to our room. There were only 2 doors. I guess the other door was Jack's. We walked straight to the door which was facing us. The key was a special card. " Do I have a special key ? " I asked. Once again sounding like a five year old.

" I think you do. " He said, Reaching for his pocket. Then he brought a card from his magical pocket which had a black stripe across it. We walked in. There was a little hallway which led into the bathroom on your right and a wardrobe on the left. The door was a mirror which was a nice touch. We carried on walking in and there was the death bed. The telly was right in front of it so you could easily watch the TV in bed.

" What are we doing for tomorrow/today ? " I was curious.

" Well today you will probably full asleep knowing us English people. " He joked. Then continued " Tomorrow night we are going to hang out with YouTube friends who are dying to meet you and then going clubbing with them. Tomorrow morning I don't know what you want to do. " He answered my question. " How are we not going to catch each other naked ? " I asked.

" Excuse me ? " He asked. In confusion.

Next comes calculated results. The article continues afterwards.
/*
## Relaxed crystal structures (computed, ±0.05 eV/atom)

NiAl2O4
Space group Cm (No. 8), 112 atoms in the conventional cell
Cell: a = 9.828 Å, b = 5.700 Å, c = 18.684 Å, β = 99.83 °
Al ×4 at 0.6200 0.7483 0.1258
Al ×2 at 0.9996 0.0000 0.0028
Al ×2 at 0.0966 0.0000 0.2843
Al ×4 at 0.3734 0.7498 0.3749
Al ×2 at 0.8504 0.0000 0.5329
Al ×2 at 0.3961 0.0000 0.2163
Al ×2 at 0.6039 0.0000 0.7811
Al ×4 at 0.6272 0.7500 0.6244
Al ×2 at 0.1502 0.0000 0.4666
Al ×4 at 0.3786 0.2479 0.8739
Al ×2 at 0.9039 0.0000 0.7166
Al ×2 at 0.6517 0.0000 0.9699
Ni ×2 at 0.3421 0.0000 0.0313
Ni ×2 at 0.8721 0.0000 0.1257
Ni ×2 at 0.6233 0.0000 0.3751
Ni ×2 at 0.7462 0.0000 0.2497
Ni ×2 at 0.3770 0.0000 0.6246
Ni ×2 at 0.5002 0.0000 0.4999
Ni ×2 at 0.1298 0.0000 0.8743
Ni ×2 at 0.2541 0.0000 0.7499
O ×4 at 0.4516 0.7298 0.0634
O ×2 at 0.0651 0.0000 0.1873
O ×2 at 0.1668 0.0000 0.0676
O ×2 at 0.5574 0.0000 0.1815
O ×4 at 0.6974 0.2517 0.3170
O ×2 at 0.6774 0.0000 0.0667
O ×4 at 0.2961 0.7526 0.1834
O ×2 at 0.8183 0.0000 0.4348
O ×2 at 0.9336 0.0000 0.3178
O ×2 at 0.3129 0.0000 0.4330
O ×4 at 0.4510 0.2527 0.5665
O ×4 at 0.5495 0.2524 0.4336
O ×2 at 0.4284 0.0000 0.3154
O ×2 at 0.5720 0.0000 0.6833
O ×2 at 0.6881 0.0000 0.5670
O ×2 at 0.0666 0.0000 0.6830
O ×4 at 0.7028 0.7544 0.8158
O ×4 at 0.3034 0.2522 0.6835
O ×2 at 0.1821 0.0000 0.5654
O ×2 at 0.3243 0.0000 0.9256
O ×2 at 0.4449 0.0000 0.8164
O ×2 at 0.8219 0.0000 0.9369
O ×2 at 0.9340 0.0000 0.8159
O ×4 at 0.5536 0.7391 0.9383
Volume 64.5 Å³ per formula unit, formation energy -2.844 eV/atom

---

Ti2Cd
Space group I4/mmm (No. 139), 6 atoms in the conventional cell
Cell: a = 2.853 Å, c = 13.368 Å
Ti ×4 at 0.5000 0.5000 0.1756
Cd ×2 at 0.0000 0.0000 0.0000
Volume 54.4 Å³ per formula unit, formation energy -0.087 eV/atom

* * *

Crystal structure (calculated, machine-learned potential, ±0.7 kcal/mol per atom)

Cu2C4NCl3
Space group P1 (No. 1), 40 atoms in the conventional cell
Cell: a = 6.244 Å, b = 7.192 Å, c = 16.545 Å, α = 90.32 °, β = 92.15 °, γ = 90.64 °
Cu ×1; neighbours 1 C at 1.89 Å, 2 Cl at 2.20–2.71 Å
Cu ×1; neighbours 1 C at 1.97 Å, 3 Cl at 2.26–2.31 Å
Cu ×1; neighbours 2 C at 2.02–2.17 Å, 1 N at 2.04 Å, 2 Cl at 2.26–2.64 Å
Cu ×1; neighbours 1 C at 1.96 Å, 3 Cl at 2.26–2.40 Å
Cu ×1; neighbours 2 C at 1.89–1.95 Å, 2 Cl at 2.15–2.86 Å
Cu ×1; neighbours 1 C at 1.89 Å, 2 Cl at 2.17–2.59 Å
Cu ×1; neighbours 1 C at 1.86 Å, 1 Cl at 2.14 Å
Cu ×1; neighbours 1 C at 1.91 Å, 3 Cl at 2.25–2.59 Å
C ×1; neighbours 1 C at 1.41 Å, 1 N at 1.55 Å, 1 Cu at 1.89 Å
C ×1; neighbours 2 C at 1.48–1.55 Å, 1 N at 1.49 Å, 1 Cu at 1.97 Å
C ×1; neighbours 2 C at 1.47–1.51 Å, 1 N at 1.51 Å, 1 Cu at 1.89 Å
C ×1; neighbours 2 C at 1.47–1.48 Å, 1 N at 1.64 Å, 1 Cu at 1.89 Å
C ×1; neighbours 2 C at 1.41–1.44 Å, 1 Cl at 1.68 Å
C ×1; neighbours 2 C at 1.46–1.48 Å, 2 Cu at 1.96–2.17 Å
C ×1; neighbours 2 C at 1.40–1.47 Å, 1 Cl at 1.68 Å
C ×1; neighbours 2 C at 1.44–1.47 Å, 1 N at 1.65 Å
C ×1; neighbours 1 N at 1.40 Å, 1 C at 1.51 Å, 1 Cu at 1.86 Å
C ×1; neighbours 2 C at 1.46–1.54 Å, 1 N at 1.52 Å, 1 Cu at 1.95 Å
C ×1; neighbours 1 C at 1.51 Å, 1 N at 1.55 Å, 1 Cu at 1.91 Å
C ×1; neighbours 2 C at 1.45–1.48 Å, 1 N at 1.65 Å
C ×1; neighbours 1 C at 1.40 Å, 1 N at 1.43 Å, 1 Cl at 1.67 Å
C ×1; neighbours 2 C at 1.44 Å, 1 N at 1.54 Å, 1 Cl at 1.66 Å
C ×1; neighbours 2 C at 1.44–1.51 Å, 1 N at 1.51 Å, 1 Cl at 1.69 Å
C ×1; neighbours 1 N at 1.44 Å, 2 C at 1.54 Å, 1 Cu at 2.02 Å
N ×1; neighbours 3 C at 1.40–1.55 Å
*/

" Well, you know I have seen you half naked but you have never seen me and I would want to keep that private. " I said. I was a little embarrassed so a went a little pinkie colour on my cheeks. He looke down at the ground and then back up. Did he just ignore me ? Bitch !

- 2 Hours later -

We sat down on the bed. At the start it was a bit awkward because we didn't know how to sit down. Can we cuddle ? A friendly cuddle not a couple cuddle. I put my pillow against the head rest and sat against it like that. Finn sat like my but had his computer stuck to his lap. In the corner of my eye, I was watching on what he was doing. I got my IPhone out without him noticing.

I went on the twitter app. I was scrolling through my news feed and then I got to the end. Should I be cheeky or not ? I think I will be cheeky again. I typed in " Sitting in bed with @FinnHarries. America I love you ;) " I pressed send, now just wait for people to tweet me back and the shippers also. I was watching American crap when I felt someones eyes burning my shoulder. I looked around to find Finn giving me one of his to die for smiles what show his dimples. I always melt when he shows the dimples.

I moved my pillow down so I could sleep after I changed. I got a top from my suitcase and walked to the bathroom so Finn couldn't see my bum. The top was Finn's but he wouldn't mind. He want miss a top right ? I walked out of the bathroom with Finn's big top and some shorts of mine. " Isn't that my top ? " He questioned me. Shit !

" Yeah, what about if it was ? What would you do ? " I flirted with him.

" No it's fine but if you really want me to do something then I will. " Shit ! He ran up to me and chucked me over his shoulder. No Sex ! " No. I won't " He said, sounding a little disappointed. Did I just say that out loud ? I ignored what he said like it never happened. He dropped me on the bed and started tickling me. Shit ! I hate tickling.

He tickled me, like the picnic. Where I was backed to myself. It brought back bad memories. " Finn get off !! " I shouted. I tried pushing him off of me but he was too strong for my weak arms. " GET OFF !! " I screamed. I probably woke everyone up in the hotel. He was shocked so I pushed him off of me and pulled the duvet over me and closed my arms so it would block Finn's green eyes staring back into my soul. It would also stop the awkward stare. I fell asleep with a bad day following after it.

- No Body's POV -

What will Finn do ? What will happen tomorrow in America ? Does Ally have all the feelings for Finn once again ? Or does Finn have feelings for Ally or still has feelings for Rosie ? What does Jack and Rosie think about Ally ?

It All Starts With A Kiss. - Jack and Finn Harries fan fictionWhere stories live. Discover now